Data:
Crystal structures (calculated, from a machine-learned potential, ±0.03 eV/atom)

### TaAsO4
Space group P2_1 (No. 4), 12 atoms in the conventional cell
Cell: a = 4.009 Å, b = 5.495 Å, c = 7.369 Å, β = 105.68 °
Ta ×2 at 0.0645 0.7068 0.6881; neighbours 6 O at 1.86–2.16 Å
As ×2 at 0.4044 0.8021 0.1555; neighbours 3 O at 1.75–2.03 Å
O ×2 at 0.3956 0.1281 0.2841; neighbours 2 Ta at 1.96–2.16 Å, 1 As at 2.03 Å
O ×2 at 0.2274 0.8932 0.9199; neighbours 1 As at 1.76 Å, 1 Ta at 1.95 Å
O ×2 at 0.1790 0.4008 0.8406; neighbours 1 As at 1.75 Å, 1 Ta at 2.01 Å
O ×2 at 0.0094 0.9845 0.5379; neighbours 2 Ta at 1.86–2.02 Å
Volume 78.2 Å³ per formula unit, formation energy -2.274 eV/atom

### TaAsO4
Space group Pc (No. 7), 12 atoms in the conventional cell
Cell: a = 5.040 Å, b = 5.455 Å, c = 5.601 Å, β = 100.66 °
Ta ×2 at 0.4965 0.8360 0.4907; neighbours 6 O at 1.90–2.16 Å
As ×2 at 0.9490 0.6893 0.0737; neighbours 3 O at 1.80 Å
O ×2 at 0.2056 0.3661 0.8378; neighbours 1 As at 1.80 Å, 1 Ta at 1.91 Å
O ×2 at 0.3423 0.8946 0.7709; neighbours 2 Ta at 1.90–1.98 Å
O ×2 at 0.7366 0.1091 0.7134; neighbours 1 As at 1.81 Å, 2 Ta at 2.16 Å
O ×2 at 0.7418 0.5758 0.5984; neighbours 1 As at 1.80 Å, 1 Ta at 1.91 Å
Volume 75.7 Å³ per formula unit, formation energy -2.304 eV/atom

Task:
Copy the lines before this exactly.

Answer:
Crystal structures (calculated, from a machine-learned potential, ±0.03 eV/atom)

### TaAsO4
Space group P2_1 (No. 4), 12 atoms in the conventional cell
Cell: a = 4.009 Å, b = 5.495 Å, c = 7.369 Å, β = 105.68 °
Ta ×2 at 0.0645 0.7068 0.6881; neighbours 6 O at 1.86–2.16 Å
As ×2 at 0.4044 0.8021 0.1555; neighbours 3 O at 1.75–2.03 Å
O ×2 at 0.3956 0.1281 0.2841; neighbours 2 Ta at 1.96–2.16 Å, 1 As at 2.03 Å
O ×2 at 0.2274 0.8932 0.9199; neighbours 1 As at 1.76 Å, 1 Ta at 1.95 Å
O ×2 at 0.1790 0.4008 0.8406; neighbours 1 As at 1.75 Å, 1 Ta at 2.01 Å
O ×2 at 0.0094 0.9845 0.5379; neighbours 2 Ta at 1.86–2.02 Å
Volume 78.2 Å³ per formula unit, formation energy -2.274 eV/atom

### TaAsO4
Space group Pc (No. 7), 12 atoms in the conventional cell
Cell: a = 5.040 Å, b = 5.455 Å, c = 5.601 Å, β = 100.66 °
Ta ×2 at 0.4965 0.8360 0.4907; neighbours 6 O at 1.90–2.16 Å
As ×2 at 0.9490 0.6893 0.0737; neighbours 3 O at 1.80 Å
O ×2 at 0.2056 0.3661 0.8378; neighbours 1 As at 1.80 Å, 1 Ta at 1.91 Å
O ×2 at 0.3423 0.8946 0.7709; neighbours 2 Ta at 1.90–1.98 Å
O ×2 at 0.7366 0.1091 0.7134; neighbours 1 As at 1.81 Å, 2 Ta at 2.16 Å
O ×2 at 0.7418 0.5758 0.5984; neighbours 1 As at 1.80 Å, 1 Ta at 1.91 Å
Volume 75.7 Å³ per formula unit, formation energy -2.304 eV/atom